When schooling interferes with your education
When the subject of educational institutions comes up, I have a tendency to get very passionate about it. The reason for this is that I did very poorly throughout my primary and secondary schools and the reason was that I was often bored to tears and had many teachers who did not have a clue (to be fair, not all, but a vast majority were this way unfortunately). It was not till later in life, to the utter surprise of my parents and friends, when I attended the university after transferring from a local community college that I started to do well. Though I was initially enthusiastic when I transferred, I found that I was just as bored as I was in high school and even more disappointed since unlike high school, I choose to attend the university.
Fortunately, unlike my younger days in high school, I was older and a bit more wiser and found learning and education (not schooling) both intoxicating and mind expanding. When I ran across the quote from Mark Twain, it dawned on my that I let schooling interfere with my education in my early days and vowed from that point not to let that happen again! I have never stopped self-educating myself since.
But what I specifically want to talk about today is an article I found titled “Is Our Education System Hurting Entrepreneurship?” in which it discusses how the educationalist Sir Ken Robinson, critiques our educational institutions for as he states it so eloquently, “employs 21st century technology, but with a 19th century mindset.” This he believes, and in which I’m in agreement, stifles creativity which in turn stifles innovations and the budding entrepreneurs who will create the enterprises of the future. According to the article, Ken Robinson outlines three changes that must be done to facilitate innovative thinking:
Pasted in at this point: numbers from a calculation
<<<
Isostructural Sr3J2N4, J = Ti, V, Cr, Mn, Fe and Co, Pnna (No. 52) (computed, from a machine-learned potential, ±0.05 eV per atom)

{"compound": "Sr3Ti2N4", "a (Å)": "6.030", "b (Å)": "10.296", "c (Å)": "9.716", "volume per formula unit (Å³)": "150.8", "formation energy (eV per formula unit)": "-9.80"}
{"compound": "Sr3V2N4", "a (Å)": "5.890", "b (Å)": "10.029", "c (Å)": "9.628", "volume per formula unit (Å³)": "142.2", "formation energy (eV per formula unit)": "-8.39"}
{"compound": "Sr3Cr2N4", "a (Å)": "5.839", "b (Å)": "9.973", "c (Å)": "9.509", "volume per formula unit (Å³)": "138.4", "formation energy (eV per formula unit)": "-6.61"}
{"compound": "Sr3Mn2N4", "a (Å)": "5.872", "b (Å)": "9.999", "c (Å)": "9.511", "volume per formula unit (Å³)": "139.6", "formation energy (eV per formula unit)": "-6.14"}
{"compound": "Sr3Fe2N4", "a (Å)": "5.951", "b (Å)": "9.860", "c (Å)": "9.544", "volume per formula unit (Å³)": "140.0", "formation energy (eV per formula unit)": "-4.96"}
{"compound": "Sr3Co2N4", "a (Å)": "5.874", "b (Å)": "9.841", "c (Å)": "9.391", "volume per formula unit (Å³)": "135.7", "formation energy (eV per formula unit)": "-3.30"}

* * *

Median bond lengths in relaxed crystals

bond: Sr–N, Sr–N, Sr–N, Sr–N, Sr–N, Sr–N, Sr–N, Sr–N
neighbours: 2, 3, 4, 5, 6, 7, 8, 12
average length, median (Å): 2.49, 2.58, 2.63, 2.67, 2.72, 2.76, 2.78, 3.02
average length, middle 80% (Å): 2.44–2.70, 2.51–2.64, 2.57–2.76, 2.61–2.76, 2.61–2.83, 2.68–2.78, 2.68–2.85, 2.87–3.04
crystals: 6, 17, 69, 109, 89, 10, 9, 5
example: Sr5NiN4, Sr2CaN2, Sr7N6S, Sr2NiN2, Li4Sr3Ge2N6, Sr3Ir3N5, LiSrAl3N4, SrV2N4

* * *

Solid-state reactions, energies at 0 K

Sr3N2 + Gd2Te3 = 3 SrTe + 2 GdN   -768 ± 30 kJ/mol
3 CdSe + 2 ScI3 = 3 CdI2 + Sc2Se3   -128 ± 40 kJ/mol
3 ZnCl2 + La2Se3 = 3 ZnSe + 2 LaCl3   -314 ± 40 kJ/mol
Al2Te3 + Y2Se3 = Al2Se3 + Y2Te3   12 ± 30 kJ/mol
2 RbI + Cs2Te = Rb2Te + 2 CsI   -14 ± 20 kJ/mol
2 AgF + CdTe = Ag2Te + CdF2   -228 ± 17 kJ/mol

* * *

Mixtures of solids and their lowest-energy products at 0 K

Sr3N2 + 2 Er -> 3 Sr + 2 ErN
Formation energies (kJ/mol): Sr3N2 -286; Er 0; Sr 0; ErN -377.
ΔE = 3×(0) + 2×(-377) − 1×(-286) − 2×(0) = -468 ± 60 kJ/mol

ErI3 + Th: no products of lower energy found

2 DyBr3 + 3 Ba -> 2 Dy + 3 BaBr2
Formation energies (kJ/mol): DyBr3 -786.6; Ba 0.0; Dy 0.0; BaBr2 -747.5.
ΔE = 2×(0.0) + 3×(-747.5) − 2×(-786.6) − 3×(0.0) ≈ -669 ± 20 kJ/mol

TiCl4 + SbCl5: no products of lower energy found

ZrI4 + TaI5: no products of lower energy found

UN2 + La -> LaUN2
Formation energies (kJ/mol): UN2 -398; La 0; LaUN2 -588.
ΔE = 1×(-588) − 1×(-398) − 1×(0) = -190 ± 30 kJ/mol

2 BiF3 + 3 Mg -> 2 Bi + 3 MgF2
Formation energies (kJ/mol): BiF3 -914; Mg 0; Bi 0; MgF2 -1127.
ΔE = 2×(0) + 3×(-1127) − 2×(-914) − 3×(0) = -1553 ± 20 kJ/mol

Yb2O3 + Ga: no products of lower energy found

In2Se3 + 3 Cd -> 2 In + 3 CdSe
Formation energies (kJ/mol): In2Se3 -318.0; Cd 0.0; In 0.0; CdSe -145.3.
ΔE = 2×(0.0) + 3×(-145.3) − 1×(-318.0) − 3×(0.0) ≈ -118 ± 30 kJ/mol

3 ReCl4 + 3 Tc -> 2 Re + ReCl3 + 3 TcCl3
Formation energies (kJ/mol): ReCl4 -341.4; Tc 0.0; Re 0.0; ReCl3 -292.3; TcCl3 -310.9.
ΔE = 2×(0.0) + 1×(-292.3) + 3×(-310.9) − 3×(-341.4) − 3×(0.0) ≈ -201 ± 30 kJ/mol

* * *

Sr3N2 + GdN: no products of lower energy found

EuCl2 + Cu: no products of lower energy found

* * *

Sr3N2 + PrN: no products of lower energy found

2 AsF5 + 5 Ca -> 2 As + 5 CaF2
Formation energies (kcal/mol): AsF5 -304.9; Ca 0.0; As 0.0; CaF2 -294.6.
>>>
-- end --
1. Its emphasis on conformity. While human life flourishes on the prospect of diversity, schools often box us into predetermined curricula that can feel both impractical and stale. By studying subjects that don’t help us in the grand scheme of what we’d ultimately like to accomplish, schools act like machines that prize standardization and efficiency when people are far more complicated than that, Robinson says.
2. Its emphasis on compliance. Whereas teachers follow regimens to curb disobedience, real energy comes from creativity and diversion, he asserts. An emphasis on discipline can yield harrowing statistics: one-third of high school students don’t even graduate and 50 percent of adults claim that they are depressed and engaged at work, Robinson said.
3. Its emphasis on a linear path. Our educational system operates under the assumption that everyone should follow the same path — from elementary school through to university — when, in fact, life is composed organically, moment by moment, according to Robinson. Some of the most celebrated business luminaries — Richard Branson and Steve Jobs among them — did not graduate from college.
What’s most illuminating about the three points aside from the sound recommendations, is that the critique of the emphasis on conformity, compliance and linear processes in educational institutions, can be applied verbatim to the corporate institutions. It is why as I mentioned in my previous post on the intrapreneur, a facade when companies tell you to take risks and be entrepreneurial.
But people who lead organizations are not all to blame because their educational institutions and the schooling that they received made them that way. And the more schooling that they get, the more compartmentalized and siloed their thinking becomes. It is a vicious circle and the only way to break from it is to go on and maintain a rigorous program of self-education coupled with healthy skepticism and desire to not only think out of the box, but create new boxes as well!
P.S. – On a similar note and so that it aligns with this site’s emphasis on project management, this also explains why PMO’s are not “centers of excellence” but in reality “centers of mediocrity” since they have the same obsession for conformity, compliance and linear processes. I’m not saying this is bad and in fact, getting mediocre performance consistently and predictably is a goal many PMO’s would be honored to reach. Its only when you try to pass off something as excellent when in fact you desire mediocrity that it is attempting to pound a square peg into a round hole.